# RbSrMg14 polymorphs (calculated, ±2 kcal/mol)

A) Amm2, 422.0 Å³ per formula unit, relative energy 0.0 kcal/mol; a = 10.857 Å, b = 6.784 Å, c = 11.458 Å
   Rb: 12 Mg at 3.32–4.31 Å, 2 Sr at 3.39 Å
   Sr: 12 Mg at 3.30–4.20 Å, 2 Rb at 3.39 Å
   Mg: 6 to 12 Mg at 3.07–3.46 Å, 0 to 2 Sr at 3.30–4.20 Å, 0 to 2 Rb at 3.32–4.31 Å

B) P-6m2, 429.6 Å³ per formula unit, relative energy 0.5 kcal/mol; a = 6.838 Å, c = 10.607 Å
   Rb: 12 Mg at 3.42 Å
   Sr: 12 Mg at 3.37–3.42 Å
   Mg: 8 to 12 Mg at 3.16–3.52 Å, 0 to 2 Rb at 3.42 Å, 0 to 2 Sr at 3.37–3.42 Å

Copy the lines before this exactly.

# RbSrMg14 polymorphs (calculated, ±2 kcal/mol)

A) Amm2, 422.0 Å³ per formula unit, relative energy 0.0 kcal/mol; a = 10.857 Å, b = 6.784 Å, c = 11.458 Å
   Rb: 12 Mg at 3.32–4.31 Å, 2 Sr at 3.39 Å
   Sr: 12 Mg at 3.30–4.20 Å, 2 Rb at 3.39 Å
   Mg: 6 to 12 Mg at 3.07–3.46 Å, 0 to 2 Sr at 3.30–4.20 Å, 0 to 2 Rb at 3.32–4.31 Å

B) P-6m2, 429.6 Å³ per formula unit, relative energy 0.5 kcal/mol; a = 6.838 Å, c = 10.607 Å
   Rb: 12 Mg at 3.42 Å
   Sr: 12 Mg at 3.37–3.42 Å
   Mg: 8 to 12 Mg at 3.16–3.52 Å, 0 to 2 Rb at 3.42 Å, 0 to 2 Sr at 3.37–3.42 Å